Summer Outreach Scholar students Sarah Zieglmeier, Adam Gips and Gweni Malokofsky canoe to learn about ecological monitoring and a Manoomin restoration/reseeding project. Image credit: Deidre Peroff, Wisconsin Sea Grant
-- a data listing --
Relaxed crystal structure (calculated, from a machine-learned potential, ±0.03 eV/atom)

### Li3Fe9O5F11
Space group P1 (No. 1), 28 atoms in the conventional cell
Cell: a = 5.940 Å, b = 5.952 Å, c = 9.782 Å, α = 80.31 °, β = 80.65 °, γ = 66.52 °
Li ×1 at 0.0557 0.5612 0.3174; neighbours 5 F at 1.94–2.26 Å, 1 O at 2.09 Å
Li ×1 at 0.0947 0.5580 0.7953; neighbours 4 F at 1.90–2.17 Å, 1 O at 2.08 Å
Li ×1 at 0.5570 0.5676 0.7841; neighbours 4 F at 1.89–2.14 Å, 1 O at 1.92 Å
Fe ×1 at 0.3098 0.3263 0.0785; neighbours 2 O at 1.98–2.11 Å, 4 F at 2.07–2.18 Å
Fe ×1 at 0.9760 0.9635 0.9492; neighbours 5 F at 1.97–2.24 Å, 1 O at 2.15 Å
Fe ×1 at 0.5760 0.0526 0.3054; neighbours 3 O at 1.93–2.13 Å, 3 F at 2.19–2.35 Å
Fe ×1 at 0.0635 0.0647 0.3106; neighbours 2 O at 1.95–1.98 Å, 4 F at 2.15–2.23 Å
Fe ×1 at 0.1363 0.0968 0.6435; neighbours 2 O at 1.88–1.92 Å, 2 F at 2.02–2.17 Å
Fe ×1 at 0.5823 0.6473 0.1417; neighbours 2 O at 1.89–1.97 Å, 2 F at 1.98–2.12 Å
Fe ×1 at 0.4938 0.4503 0.4575; neighbours 2 O at 1.94–2.39 Å, 3 F at 1.98–2.16 Å
Fe ×1 at 0.5552 0.0643 0.8023; neighbours 2 O at 1.89–2.07 Å, 4 F at 2.11–2.23 Å
Fe ×1 at 0.8034 0.8266 0.5783; neighbours 3 O at 2.02–2.15 Å, 3 F at 2.10–2.20 Å
O ×1 at 0.3787 0.9783 0.1953; neighbours 4 Fe at 1.93–2.11 Å
O ×1 at 0.4222 0.4326 0.2270; neighbours 4 Fe at 1.89–2.39 Å, 1 Li at 2.09 Å
O ×1 at 0.7522 0.1270 0.4358; neighbours 4 Fe at 1.94–2.02 Å
O ×1 at 0.9305 0.9362 0.7398; neighbours 4 Fe at 1.88–2.15 Å, 1 Li at 2.08 Å
O ×1 at 0.4664 0.8950 0.6869; neighbours 3 Fe at 1.89–2.03 Å, 1 Li at 1.92 Å
F ×1 at 0.2056 0.2349 0.4455; neighbours 3 Fe at 2.02–2.35 Å, 1 Li at 2.07 Å
F ×1 at 0.1607 0.7137 0.4478; neighbours 3 Fe at 1.98–2.20 Å, 1 Li at 1.98 Å
F ×1 at 0.7097 0.6706 0.4198; neighbours 1 Li at 2.03 Å, 3 Fe at 2.13–2.25 Å
F ×1 at 0.9455 0.4201 0.1890; neighbours 1 Li at 1.94 Å, 3 Fe at 2.12–2.15 Å
F ×1 at 0.2529 0.6432 0.9335; neighbours 2 Fe at 1.97–2.10 Å, 2 Li at 2.00–2.08 Å
F ×1 at 0.4190 0.4204 0.6818; neighbours 2 Li at 1.89–1.99 Å, 2 Fe at 2.15 Å
F ×1 at 0.9251 0.9143 0.1724; neighbours 3 Fe at 2.14–2.19 Å, 1 Li at 2.26 Å
F ×1 at 0.1875 0.2089 0.9274; neighbours 3 Fe at 2.07–2.24 Å, 1 Li at 2.17 Å
F ×1 at 0.6471 0.2508 0.9362; neighbours 3 Fe at 2.03–2.18 Å, 1 Li at 2.14 Å
F ×1 at 0.9103 0.4703 0.6876; neighbours 2 Li at 1.90–2.05 Å, 2 Fe at 2.10–2.17 Å
F ×1 at 0.7332 0.7543 0.9606; neighbours 3 Fe at 1.98–2.23 Å
Volume 310.9 Å³ per formula unit, formation energy -2.141 eV/atom


Relaxed crystal structures (±0.7 kcal/mol per atom)

Li3Fe4O3F9
Space group P1 (No. 1), 19 atoms in the conventional cell
Cell: a = 5.754 Å, b = 5.869 Å, c = 5.994 Å, α = 99.76 °, β = 99.70 °, γ = 99.52 °
Li ×1; neighbours 6 F at 1.93–2.06 Å
Li ×1; neighbours 5 F at 1.90–2.17 Å, 1 O at 2.22 Å
Li ×1; neighbours 4 F at 1.90–2.05 Å, 1 O at 2.20 Å
Fe ×1; neighbours 3 O at 1.89–2.21 Å, 3 F at 1.93–2.07 Å
Fe ×1; neighbours 3 O at 1.91–2.03 Å, 3 F at 1.95–2.10 Å
Fe ×1; neighbours 4 F at 1.92–2.04 Å, 2 O at 1.96 Å
Fe ×1; neighbours 2 O at 1.86–2.00 Å, 4 F at 1.90–2.18 Å
O ×1; neighbours 4 Fe at 1.91–2.21 Å
O ×1; neighbours 3 Fe at 1.86–2.03 Å, 1 Li at 2.20 Å
O ×1; neighbours 3 Fe at 1.89–1.96 Å, 1 Li at 2.22 Å
F ×1; neighbours 2 Fe at 1.98–2.06 Å, 1 Li at 2.06 Å
F ×1; neighbours 2 Li at 1.92 Å, 1 Fe at 1.95 Å
F ×1; neighbours 2 Fe at 2.01–2.10 Å, 1 Li at 2.01 Å
F ×1; neighbours 2 Li at 1.90–2.04 Å, 2 Fe at 2.03–2.18 Å
F ×1; neighbours 1 Fe at 1.90 Å, 2 Li at 1.97–1.99 Å
F ×1; neighbours 2 Fe at 1.95–2.07 Å, 1 Li at 2.17 Å
The calendar has flipped to 2024. Our staff members are already tackling new projects. Before they move too deeply into the new year, however, some staff members took a moment to retain the glow of their favorite 2023 project. Deidre Peroff, social science outreach specialist, shared her thoughts.
My favorite project from 2023 was when I took seven “Generation Z” students who are studying Manoomin (wild rice) camping near Green Bay. I was mentoring two of the students as part of Wisconsin Sea Grant’s Summer Outreach Scholar Program and the other five came from the University of Minnesota. They were also studying Manoomin and participating in summer Manoomin-related field excursions.

The Summer Outreach Scholar group enjoys an ice cream stop after a day trip. Pictured, left to right, front row: Elliot Benjamin, Adam Gips, Pipper Gallivan. Back row: Sashi White, Lucia Richardson, Deidre Peroff, Sarah Zieglmeier, Kane Farmer. Image credit: Deidre Peroff, Wisconsin Sea Grant
During four jam-packed days, we learned from Indigenous knowledge-holders about the significance of Manoomin and visited sacred cultural sites on the Menominee Indian Reservation. We met with Amy Corrozino-Lyon (University of Wisconsin-Green Bay restoration scientist) and Titus Seilheimer (Sea Grant fisheries outreach specialist) one day to learn about ecological restoration efforts of Manoomin in Oconto and did journal and poetry writing to better connect with a new plant (inspired by Robin Wall Kimmerer’s work, “Braiding Sweetgrass”). We also met with Jesse Conaway (who is working with the Brothertown Nation on another Sea Grant-funded project) to participate in a traditional Manoomin appreciation ceremony, plus we saw how drones are used for monitoring Manoomin in the Lake Winnebego region.
While the students learned so much, what I think we all appreciated the most was spending time together and getting to know each other. During our three nights camping, we enjoyed cooking meals together, playing cards, telling stories by the campfire and swimming in Lake Michigan.
Next comes a data listing. The text continues afterwards.
~~~
# Relaxed crystal structures (calculated, machine-learned potential, ±0.03 eV/atom)

### Li5CrSi4O12
Space group R32 (No. 155), 396 atoms in the conventional cell
Cell: a = 20.832 Å, c = 11.510 Å
Li ×18 at 0.4640 0.7269 0.5572; neighbours 4 O at 2.01–2.28 Å
Li ×18 at 0.1586 0.7881 0.0388; neighbours 5 O at 1.98–2.43 Å
Li ×18 at 0.6853 0.7658 0.4938; neighbours 3 O at 1.84–2.06 Å
Li ×18 at 0.2281 0.6184 0.2466; neighbours 4 O at 1.85–2.41 Å
Li ×6 at 0.6667 0.3333 0.1094; neighbours 3 O at 1.98 Å
Li ×3 at 0.6667 0.3333 0.3333; neighbours 6 O at 2.14 Å
Li ×9 at 0.0000 0.7042 0.0000; neighbours 4 O at 2.11–2.13 Å
Cr ×9 at 0.5745 0.6667 0.6667; neighbours 6 O at 1.96–2.09 Å
Cr ×9 at 0.0869 0.6667 0.1667; neighbours 6 O at 1.96–2.00 Å
Si ×18 at 0.9083 0.5482 0.1156; neighbours 4 O at 1.58–1.64 Å
Si ×18 at 0.8122 0.9000 0.3820; neighbours 4 O at 1.59–1.66 Å
Si ×18 at 0.1561 0.5831 0.5430; neighbours 4 O at 1.60–1.66 Å
Si ×18 at 0.7566 0.7844 0.7194; neighbours 4 O at 1.58–1.67 Å
O ×18 at 0.8505 0.5470 0.2118; neighbours 2 Si at 1.63 Å
O ×18 at 0.5416 0.7396 0.6780; neighbours 1 Si at 1.60 Å, 1 Cr at 1.96 Å, 1 Li at 2.05 Å
O ×18 at 0.0673 0.7491 0.1504; neighbours 1 Si at 1.58 Å, 1 Cr at 1.96 Å, 2 Li at 2.09–2.13 Å
O ×18 at 0.0894 0.6836 0.9970; neighbours 1 Si at 1.60 Å, 2 Li at 1.98–2.11 Å, 1 Cr at 1.98 Å
O ×18 at 0.5781 0.6517 0.8348; neighbours 1 Si at 1.58 Å, 1 Li at 1.84 Å, 1 Cr at 1.97 Å
O ×18 at 0.5855 0.5726 0.6757; neighbours 1 Si at 1.59 Å, 2 Li at 1.89–2.27 Å, 1 Cr at 2.09 Å
O ×18 at 0.1100 0.5843 0.1598; neighbours 1 Si at 1.61 Å, 1 Cr at 2.00 Å, 2 Li at 2.03–2.41 Å
O ×18 at 0.2050 0.7493 0.4125; neighbours 2 Si at 1.64 Å, 1 Li at 2.28 Å
O ×18 at 0.5898 0.4602 0.5839; neighbours 2 Si at 1.64–1.66 Å, 1 Li at 2.43 Å
O ×18 at 0.7741 0.8084 0.3812; neighbours 2 Si at 1.66 Å, 1 Li at 2.06 Å
O ×18 at 0.2447 0.6298 0.5439; neighbours 1 Si at 1.60 Å, 4 Li at 1.98–2.17 Å
O ×18 at 0.9001 0.9443 0.3930; neighbours 1 Si at 1.59 Å, 3 Li at 1.85–2.16 Å
Volume 240.3 Å³ per formula unit, formation energy -2.798 eV/atom

### Li2CrSiO4
Space group P2_1/c (No. 14), 32 atoms in the conventional cell
Cell: a = 5.160 Å, b = 11.084 Å, c = 7.664 Å, β = 129.01 °
Li ×4 at 0.8146 0.6516 0.9974; neighbours 4 O at 1.93–2.04 Å
Li ×4 at 0.0431 0.4305 0.2538; neighbours 4 O at 1.90–2.04 Å
Cr ×4 at 0.3147 0.8314 0.0018; neighbours 4 O at 1.99–2.07 Å
Si ×4 at 0.4454 0.0938 0.2491; neighbours 4 O at 1.62–1.65 Å
O ×4 at 0.3209 0.1774 0.0305; neighbours 1 Si at 1.65 Å, 2 Li at 1.98–2.04 Å, 1 Cr at 2.05 Å
O ×4 at 0.2296 0.6565 0.0201; neighbours 1 Si at 1.64 Å, 2 Li at 1.90–2.04 Å, 1 Cr at 2.01 Å
O ×4 at 0.4360 0.4616 0.2690; neighbours 1 Si at 1.63 Å, 2 Li at 1.99–2.02 Å, 1 Cr at 1.99 Å
O ×4 at 0.1316 0.0842 0.2489; neighbours 1 Si at 1.62 Å, 2 Li at 1.92 Å, 1 Cr at 2.07 Å
Volume 85.1 Å³ per formula unit, formation energy -2.524 eV/atom

### Li3CrSi2O7
Space group P6_3 (No. 173), 78 atoms in the conventional cell
Cell: a = 8.423 Å, c = 12.830 Å
Li ×6 at 0.6905 0.6659 0.3995; neighbours 4 O at 1.88–2.11 Å
Li ×6 at 0.6929 0.6695 0.0659; neighbours 4 O at 1.88–2.11 Å
Li ×2 at 0.6667 0.3333 0.7331; neighbours 3 O at 1.84 Å
Li ×2 at 0.6667 0.3333 0.2327; neighbours 6 O at 2.26 Å
Li ×2 at 0.0000 0.0000 0.9424; neighbours 3 O at 1.98 Å
Cr ×2 at 0.0000 0.0000 0.7262; neighbours 6 O at 1.98–2.10 Å
Cr ×2 at 0.6667 0.3333 0.0118; neighbours 6 O at 1.97–2.01 Å
Cr ×2 at 0.6667 0.3333 0.4545; neighbours 6 O at 1.97–2.01 Å
~~~
At night, we reflected on what we had learned that day and I enjoyed seeing the students’ newfound understanding and appreciation of Indigenous knowledge and finding a balance between Western and Indigenous science approaches to conservation, restoration and monitoring of a cultural, spiritual and ecological keystone species. When we weren’t reflecting on what we were learning during the day, we enjoyed sleeping under the stars (and storms) and finding time to decompress in nature.